Material:
'''
# Calculated conformers (isolated molecules, atoms numbered as in the SMILES, hydrogens last, from a machine-learned potential, ±0.1 kcal/mol)

## CC(C)C/C(O)=C\c1cccs1

{"conformer": "1", "shape": "C1-C2-C4-C5 177°; C2-C4-C5-O6 -61°; C4-C5-O6-H22 179°; C5-C7-C8-C9 54°", "energy_above_the_lowest_kcal_per_mol": 0.00}
{"conformer": "2", "shape": "C1-C2-C4-C5 174°; C2-C4-C5-O6 -60°; C4-C5-O6-H22 -180°; C5-C7-C8-C9 -52°", "energy_above_the_lowest_kcal_per_mol": 0.07}
{"conformer": "3", "shape": "C1-C2-C4-C5 69°; C2-C4-C5-O6 -86°; C4-C5-O6-H22 180°; C5-C7-C8-C9 -30°", "energy_above_the_lowest_kcal_per_mol": 0.31}
{"conformer": "4", "shape": "C1-C2-C4-C5 177°; C2-C4-C5-O6 106°; C4-C5-O6-H22 -178°; C5-C7-C8-C9 -54°", "energy_above_the_lowest_kcal_per_mol": 1.09}
{"conformer": "5", "shape": "C1-C2-C4-C5 -174°; C2-C4-C5-O6 65°; C4-C5-O6-H22 2°; C5-C7-C8-C9 -54°", "energy_above_the_lowest_kcal_per_mol": 1.37}

## CC(C)C/C(O)=C/c1ccncc1

{"conformer": "1", "shape": "C1-C2-C4-C5 -174°; C2-C4-C5-O6 62°; C4-C5-O6-H23 -173°; C5-C7-C8-C9 39°", "energy_above_the_lowest_kcal_per_mol": 0.00}
{"conformer": "2", "shape": "C1-C2-C4-C5 -177°; C2-C4-C5-O6 61°; C4-C5-O6-H23 173°; C5-C7-C8-C9 -39°", "energy_above_the_lowest_kcal_per_mol": 0.04}
{"conformer": "3", "shape": "C1-C2-C4-C5 -59°; C2-C4-C5-O6 87°; C4-C5-O6-H23 174°; C5-C7-C8-C9 -39°", "energy_above_the_lowest_kcal_per_mol": 1.26}
{"conformer": "4", "shape": "C1-C2-C4-C5 -67°; C2-C4-C5-O6 164°; C4-C5-O6-H23 170°; C5-C7-C8-C9 141°", "energy_above_the_lowest_kcal_per_mol": 1.49}
{"conformer": "5", "shape": "C1-C2-C4-C5 62°; C2-C4-C5-O6 80°; C4-C5-O6-H23 -173°; C5-C7-C8-C9 -141°", "energy_above_the_lowest_kcal_per_mol": 1.57}

## CC(C)C/C(O)=C\c1ccncc1

{"conformer": "1", "shape": "C1-C2-C4-C5 -60°; C2-C4-C5-O6 -55°; C4-C5-O6-H23 -180°; C5-C7-C8-C9 -140°", "energy_above_the_lowest_kcal_per_mol": 0.00}
{"conformer": "2", "shape": "C1-C2-C4-C5 -62°; C2-C4-C5-O6 -58°; C4-C5-O6-H23 -180°; C5-C7-C8-C9 -137°", "energy_above_the_lowest_kcal_per_mol": 0.02}
{"conformer": "3", "shape": "C1-C2-C4-C5 -65°; C2-C4-C5-O6 85°; C4-C5-O6-H23 180°; C5-C7-C8-C9 29°", "energy_above_the_lowest_kcal_per_mol": 0.31}
{"conformer": "4", "shape": "C1-C2-C4-C5 177°; C2-C4-C5-O6 102°; C4-C5-O6-H23 -178°; C5-C7-C8-C9 -47°", "energy_above_the_lowest_kcal_per_mol": 1.34}

## C/C(O)=C/B(O)O

{"conformer": "1", "shape": "C1-C2-O3-H11 180°; C2-C4-B5-O6 -180°; C4-B5-O6-H13 0°; C4-B5-O7-H14 -180°; hydrogen bond O3-H···O7 1.84 Å", "energy_above_the_lowest_kcal_per_mol": 0.00}
{"conformer": "2", "shape": "C1-C2-O3-H11 -180°; C2-C4-B5-O6 179°; C4-B5-O6-H13 180°; C4-B5-O7-H14 179°; hydrogen bond O3-H···O7 1.86 Å", "energy_above_the_lowest_kcal_per_mol": 3.41}

14
C/C(O)=C/B(O)O conformer 1, 0.00 kcal/mol
C 1.788 0.300 1.429
C 0.622 0.416 0.508
O 0.297 1.708 0.304
C -0.031 -0.627 -0.051
B -1.230 -0.479 -0.995
O -1.915 -1.515 -1.567
O -1.671 0.790 -1.306
H 1.546 0.754 2.388
H 2.637 0.843 1.016
H 2.063 -0.739 1.581
H -0.461 1.745 -0.299
H 0.351 -1.606 0.211
H -1.573 -2.373 -1.318
H -2.423 0.783 -1.901

14
C/C(O)=C/B(O)O conformer 2, 3.41 kcal/mol
C 0.001 0.245 -2.370
C 0.004 -0.174 -0.939
O 0.039 -1.520 -0.833
C -0.024 0.672 0.113
B -0.012 0.238 1.581
O -0.022 1.188 2.565
O 0.010 -1.120 1.858
H -0.857 -0.191 -2.880
H 0.898 -0.126 -2.864
H -0.038 1.327 -2.457
H 0.039 -1.753 0.106
H -0.050 1.725 -0.127
H -0.014 0.853 3.462
H 0.027 -1.363 2.784

## C/C(O)=C\B(O)O
'''

Request:
Copy the lines above from the one with "C4-C5-O6-H23 173°;" on.

Reply:
{"conformer": "2", "shape": "C1-C2-C4-C5 -177°; C2-C4-C5-O6 61°; C4-C5-O6-H23 173°; C5-C7-C8-C9 -39°", "energy_above_the_lowest_kcal_per_mol": 0.04}
{"conformer": "3", "shape": "C1-C2-C4-C5 -59°; C2-C4-C5-O6 87°; C4-C5-O6-H23 174°; C5-C7-C8-C9 -39°", "energy_above_the_lowest_kcal_per_mol": 1.26}
{"conformer": "4", "shape": "C1-C2-C4-C5 -67°; C2-C4-C5-O6 164°; C4-C5-O6-H23 170°; C5-C7-C8-C9 141°", "energy_above_the_lowest_kcal_per_mol": 1.49}
{"conformer": "5", "shape": "C1-C2-C4-C5 62°; C2-C4-C5-O6 80°; C4-C5-O6-H23 -173°; C5-C7-C8-C9 -141°", "energy_above_the_lowest_kcal_per_mol": 1.57}

## CC(C)C/C(O)=C\c1ccncc1

{"conformer": "1", "shape": "C1-C2-C4-C5 -60°; C2-C4-C5-O6 -55°; C4-C5-O6-H23 -180°; C5-C7-C8-C9 -140°", "energy_above_the_lowest_kcal_per_mol": 0.00}
{"conformer": "2", "shape": "C1-C2-C4-C5 -62°; C2-C4-C5-O6 -58°; C4-C5-O6-H23 -180°; C5-C7-C8-C9 -137°", "energy_above_the_lowest_kcal_per_mol": 0.02}
{"conformer": "3", "shape": "C1-C2-C4-C5 -65°; C2-C4-C5-O6 85°; C4-C5-O6-H23 180°; C5-C7-C8-C9 29°", "energy_above_the_lowest_kcal_per_mol": 0.31}
{"conformer": "4", "shape": "C1-C2-C4-C5 177°; C2-C4-C5-O6 102°; C4-C5-O6-H23 -178°; C5-C7-C8-C9 -47°", "energy_above_the_lowest_kcal_per_mol": 1.34}

## C/C(O)=C/B(O)O

{"conformer": "1", "shape": "C1-C2-O3-H11 180°; C2-C4-B5-O6 -180°; C4-B5-O6-H13 0°; C4-B5-O7-H14 -180°; hydrogen bond O3-H···O7 1.84 Å", "energy_above_the_lowest_kcal_per_mol": 0.00}
{"conformer": "2", "shape": "C1-C2-O3-H11 -180°; C2-C4-B5-O6 179°; C4-B5-O6-H13 180°; C4-B5-O7-H14 179°; hydrogen bond O3-H···O7 1.86 Å", "energy_above_the_lowest_kcal_per_mol": 3.41}

14
C/C(O)=C/B(O)O conformer 1, 0.00 kcal/mol
C 1.788 0.300 1.429
C 0.622 0.416 0.508
O 0.297 1.708 0.304
C -0.031 -0.627 -0.051
B -1.230 -0.479 -0.995
O -1.915 -1.515 -1.567
O -1.671 0.790 -1.306
H 1.546 0.754 2.388
H 2.637 0.843 1.016
H 2.063 -0.739 1.581
H -0.461 1.745 -0.299
H 0.351 -1.606 0.211
H -1.573 -2.373 -1.318
H -2.423 0.783 -1.901

14
C/C(O)=C/B(O)O conformer 2, 3.41 kcal/mol
C 0.001 0.245 -2.370
C 0.004 -0.174 -0.939
O 0.039 -1.520 -0.833
C -0.024 0.672 0.113
B -0.012 0.238 1.581
O -0.022 1.188 2.565
O 0.010 -1.120 1.858
H -0.857 -0.191 -2.880
H 0.898 -0.126 -2.864
H -0.038 1.327 -2.457
H 0.039 -1.753 0.106
H -0.050 1.725 -0.127
H -0.014 0.853 3.462
H 0.027 -1.363 2.784

## C/C(O)=C\B(O)O

Speech by FS at MOU Signing Ceremony between Tencent Finance Academy and HKU (English only)

     Following is the speech by the Financial Secretary, Mr Paul Chan, at the MOU Signing Ceremony between Tencent Finance Academy and the University of Hong Kong today (March 6):
Paul (Provost and Deputy Vice-Chancellor of the University of Hong Kong, Professor Paul Tam), Jim (Vice President of Tencent; President of Tencent Financial Technology and Dean of Tencent Finance Academy, Mr Jim Lai ), Christopher (Dean of Engineering of the University of Hong Kong, Professor Christopher Chao),professors, students, distinguished guests, ladies and gentlemen,
     Good evening.
     I am delighted to be here with you tonight to witness this welcome agreement – this cross-boundary partnership between Tencent, China’s leading tech company, and the University of Hong Kong, Asia’s preeminent university.
     More specifically, the agreement connects Tencent Finance Academy and the University of Hong Kong’s Department of Computer Science in the Faculty of Engineering, enabling them to join forces with each other as they march into a future in which fintech (financial technology) will clearly play a significant role.
     In transcending institutions and boundaries, this business-education partnership is a dynamic model of what Hong Kong needs if we are to ride the global wave of innovation and technology.
     The HKSAR Government is very determined to ride this wave and leverage it to reach new heights.  In my Budget Speech announced last week, I allocated a further $45 billion to building Hong Kong into an innovation and technology hub.  And fintech is among our priority areas for good reason.
     Hong Kong is blessed with a highly developed information and communications technology sector.  Our financial regulatory regime is transparent and mature, and we have long embraced the free flow of talent, capital and information.  Our robust intellectual property regime is buttressed by the rule of law, and our post-secondary educational sector is innovative on a global scale.
     Indeed, along with the University of Hong Kong, five other Hong Kong universities have also rolled out fintech undergraduate and postgraduate programmes.
     The Government is committed to enabling their efforts. Our Study Subsidy Scheme for Designated Professionals, for example, now covers self-financing, fintech-related undergraduate programmes.  And to ensure that new graduates gain work experience and international exposure, the HKMA (Hong Kong Monetary Authority)’s Fintech Career Accelerator Scheme provides fintech-related internships.  Cyberport also sponsors top students to take fintech training camps in the Silicon Valley and Chicago.
     Moreover, we welcome fintech talent from the Mainland and from all over the world through our Talent List, which fast-tracks immigration requirements for a variety of in-demand expertise, including of course, experienced fintech professionals. 
     It’s the same with our Technology Talent Admission Scheme, which is open to tenants and incubatees of the Hong Kong Science Park and Cyberport engaged in fintech, and other areas. 
     I’m pleased to note that Tencent supported last year’s Hong Kong Fintech Week by hosting an informative visit to their headquarters in Shenzhen.  And through WeChat Pay HK, Tencent helped enable cross-boundary payments, making our Mainland travel more convenient.
     As for the University of Hong Kong, in co-operation with Cyberport and other industry players, it launched Asia’s first Fintech Massive Open Online Course last May.  I’m told that more than 22 000 people, from Hong Kong and from all over the world enrolled in the course.  And in the coming academic year, the multidisciplinary Bachelor of Arts and Sciences in Financial Technology programme will commence to nurture financial technologists and entrepreneurs with essential knowledge in both finance and technology.
     And now we have the partnership between Tencent and the University of Hong Kong, an alliance certain to expand fintech development in Hong Kong, in Shenzhen and, indeed, throughout the Greater Bay Area. 
     In connecting we create opportunity, whether between Tencent and the University of Hong Kong, or through the Greater Bay Area itself.  And that, ladies and gentlemen, is the clear catalyst for mutual success. Something I’m confident this partnership will bring about in the  fintech area and for all of us.
     Thank you.